'''
Relaxed crystal structures (calculated, ±0.05 eV/atom)

TiH4P2O9
Space group P2_1/c (No. 14), 64 atoms in the conventional cell
Cell: a = 8.573 Å, b = 4.958 Å, c = 16.054 Å, β = 110.20 °
Ti ×4 at 0.7586 0.7533 0.5113; neighbours 6 O at 1.91–1.96 Å
P ×4 at 0.9972 0.2532 0.6087; neighbours 4 O at 1.52–1.57 Å
P ×4 at 0.4682 0.7417 0.5997; neighbours 4 O at 1.52–1.55 Å
H ×4 at 0.1530 0.4280 0.7330; neighbours 1 O at 0.99 Å
H ×4 at 0.4197 0.7357 0.7241; neighbours 1 O at 0.99 Å
H ×4 at 0.8021 0.3957 0.7470; neighbours 1 O at 0.97 Å
H ×4 at 0.6949 0.2118 0.6713; neighbours 1 O at 0.97 Å
O ×4 at 0.1163 0.3397 0.5624; neighbours 1 P at 1.52 Å, 1 Ti at 1.91 Å
O ×4 at 0.9412 0.9626 0.5898; neighbours 1 P at 1.52 Å, 1 Ti at 1.94 Å
O ×4 at 0.8492 0.4443 0.5864; neighbours 1 P at 1.52 Å, 1 Ti at 1.94 Å
O ×4 at 0.0929 0.2573 0.7113; neighbours 1 H at 0.99 Å, 1 P at 1.57 Å
O ×4 at 0.3215 0.9294 0.5581; neighbours 1 P at 1.52 Å, 1 Ti at 1.91 Å
O ×4 at 0.4250 0.4547 0.5654; neighbours 1 P at 1.52 Å, 1 Ti at 1.93 Å
O ×4 at 0.6247 0.8397 0.5847; neighbours 1 P at 1.52 Å, 1 Ti at 1.96 Å
O ×4 at 0.5138 0.7467 0.7021; neighbours 1 H at 0.99 Å, 1 P at 1.55 Å
O ×4 at 0.7407 0.2269 0.7353; neighbours 2 H at 0.97 Å
Volume 160.1 Å³ per formula unit, formation energy -2.156 eV/atom

Mg3As2O8
Space group P2_1/c (No. 14), 26 atoms in the conventional cell
Cell: a = 5.293 Å, b = 8.296 Å, c = 8.970 Å, β = 120.42 °
Mg ×2 at 0.0000 0.0000 0.5000; neighbours 6 O at 2.04–2.14 Å
Mg ×4 at 0.0035 0.3574 0.6036; neighbours 5 O at 1.96–2.14 Å
As ×4 at 0.6507 0.3040 0.1944; neighbours 4 O at 1.67–1.69 Å
O ×4 at 0.1739 0.8753 0.7417; neighbours 1 As at 1.69 Å, 2 Mg at 2.04–2.14 Å
O ×4 at 0.7986 0.4342 0.3595; neighbours 1 As at 1.67 Å, 2 Mg at 1.96–1.99 Å
O ×4 at 0.2655 0.6474 0.9573; neighbours 1 As at 1.68 Å, 2 Mg at 2.04–2.14 Å
O ×4 at 0.7100 0.8009 0.3852; neighbours 1 As at 1.67 Å, 2 Mg at 1.97–2.13 Å
Volume 169.8 Å³ per formula unit, formation energy -2.380 eV/atom

BaSrCe2O6
Space group P4/mmm (No. 123), 10 atoms in the conventional cell
Cell: a = 4.400 Å, c = 8.798 Å
Ba ×1 at 0.5000 0.5000 0.0000; neighbours 12 O at 3.11–3.15 Å
Sr ×1 at 0.5000 0.5000 0.5000; neighbours 12 O at 3.07–3.11 Å
Ce ×2 at 0.0000 0.0000 0.7473; neighbours 6 O at 2.18–2.22 Å
O ×4 at 0.5000 0.0000 0.7437; neighbours 2 Ce at 2.20 Å, 2 Sr at 3.07 Å, 2 Ba at 3.15 Å
O ×1 at 0.0000 0.0000 0.5000; neighbours 2 Ce at 2.18 Å, 4 Sr at 3.11 Å
O ×1 at 0.0000 0.0000 0.0000; neighbours 2 Ce at 2.22 Å, 4 Ba at 3.11 Å
Volume 170.4 Å³ per formula unit, formation energy -3.387 eV/atom
Same arrangement of atoms: BaSrZr2O6, BaCo2PrO6, BaNdZr2O6, KNaMo2O6
'''

One line further up contains "0.7586 0.7533". Quote it in full.

Ti ×4 at 0.7586 0.7533 0.5113; neighbours 6 O at 1.91–1.96 Å